Monday 19 April 2004
Health Minister Supports Energy Awareness Training for Health
Training aimed at health professionals who work with vulnerable
people that have problems with cold, damp conditions in their home
is being given support today (19 April) by Health and Community
Care Minister, Malcolm Chisholm MSP.
The training is being delivered by fuel poverty charity Energy
Action Scotland with backing from National Grid Transco. UNISONScotland
and NHS Greater Glasgow Primary Care Division have also supported
the initiative.
Health workers such as district nurses, community midwives and
occupational therapists regularly see people whose living conditions
could be affecting their health. The purpose of the energy awareness
training is to help identify potential problems and encourage referrals
-- a data listing --
/*
## Deprotonation enthalpies of CS(=O)CNC(=O)CS(C)=O (calculated, isolated molecules, 298.15 K, from a machine-learned potential, ±0.5 kcal/mol)

{"ion_formed": "CS(=O)C[N-]C(=O)CS(C)=O", "atom": "N", "deprotonation_enthalpy_kcal_per_mol": 337.7}
{"ion_formed": "CS(=O)[CH-]C(=O)NCS(C)=O", "atom": "C", "deprotonation_enthalpy_kcal_per_mol": 343.7}
{"ion_formed": "[CH2-]S(=O)CC(=O)NCS(C)=O", "atom": "C", "deprotonation_enthalpy_kcal_per_mol": 356.9}
{"ion_formed": "[CH2-]S(=O)CNC(=O)CS(C)=O", "atom": "C", "deprotonation_enthalpy_kcal_per_mol": 361.1}
{"ion_formed": "CS(=O)[CH-]NC(=O)CS(C)=O", "atom": "C", "deprotonation_enthalpy_kcal_per_mol": 366.4}
*/
Back to the page.
to energy advice staff and grant schemes for heating and insulation.
Minister for Health and Community Care, Malcolm Chisholm said:
"I applaud Energy Action Scotland for taking the initiative to develop
this course. It is an excellent example of joined up thinking in
action. It recognises that health improvement requires a multi agency
approach and highlights the important role health workers play in
tackling life circumstances like poor housing and fuel poverty,
(numbers from a calculation from elsewhere)
/*
Bond dissociation enthalpies of NCC1COCNC1F (calculated, gas phase, 298.15 K, some bonds left out, machine-learned potential, ±2 kJ/mol):

bond	radicals formed	bond dissociation enthalpy (kJ/mol)
C-F	NCC1[CH]NCOC1 + [F] (fluorine atom)	475.7
N-H	NCC1COC[N]C1F + [H] (hydrogen atom)	413.6
N-H	[NH]CC1COCNC1F + [H] (hydrogen atom)	412.7
C-H	NCC1COCN[C]1F + [H] (hydrogen atom)	404.8
C-H	NCC1[CH]OCNC1F + [H] (hydrogen atom)	401.5
C-H	NCC1CO[CH]NC1F + [H] (hydrogen atom)	387.8
C-H	N[CH]C1COCNC1F + [H] (hydrogen atom)	381.5
C-N	[NH2] (amino radical) + [CH2]C1COCNC1F	356.1
*/
Back to the page.
both of which impact directly on people's health”.
Energy Action Scotland Director, Ann Loughrey said: "The links
between cold, damp housing and poor health are well-established
and we have found that there is a strong recognition of the problem
among health workers. Our aim is to establish a bridge between those
who deal with vulnerable people on a daily basis and those who can
provide heating systems, insulation and energy advice for those
who need it most.”
Ian Reid, Chief Executive, NHS Greater Glasgow Primary Care Division,
said: "Our frontline health professionals work in the heart of local
communities and are therefore in an ideal position to raise awareness
of the grants schemes available. Staff are also able, through their
everyday work, to identify people who are most at risk and refer
them on to the relevant agencies to ensure they receive the vital
help and support they need.”
John Taylor, Government Relations Manager, National Grid Transco
commented: "With energy awareness training, frontline health workers
are ideally
placed to identify fuel poor households and ensure that they are
to relevant organisations to receive the help they need."
Dave Watson, UNISON's Scottish Organiser for Utilities added: "Health
visitors and other professionals who visit people in their home
can now both identify fuel poverty as a problem and have information
on measures to deal with it. It has been really useful both to the
work of our health members and our campaign to eradicate fuel poverty
to be able to co-operate in developing and delivering this training."
- ends -
For further information contact:
Elizabeth Gore, PR/Information Manager, Energy Action Scotland on
tel: 0141 226 3064 or email:
Editor's notes:
1. ‘Energy Awareness for Health Professionals' is a half day course
which aims to demonstrate the link between energy efficiency in
the home and health. It covers the scale of fuel poverty in Scotland
and its links with poor health; the common ways of heating the home
and associated costs; energy use in the home and how it can be reduced;
the causes of condensation dampness and associated health problems
associated with mould growth; sources of assistance available to
those living in fuel poverty.
2. Energy Action Scotland is the national charity which aims to
eliminate fuel poverty by:
- raising awareness of fuel poverty, particularly as it affects
low income households; maintaining fuel poverty as a national issue
of high priority; and working towards affordable warmth for all;
- identifying effective solutions which can transform cold, damp
houses into warm, dry homes;
- researching fuel poverty and related issues in order to provide
in-depth understanding of the causes and effects and to promote
best practice;
- securing public and private investment in domestic energy efficiency
3. Fuel poverty is the inability to afford adequate warmth in the
home. This is due to a combination of poor energy efficiency of
the dwelling, high price of domestic fuel and low disposable household
4. In Scotland, energy efficiency improvements in the domestic
sector are available under local authority or housing association
improvement plans or the Scottish Executive-funded grant schemes
the Warm Deal and the Central Heating Programme which are managed
by Eaga Partnership Ltd. Households eligible for a Warm Deal grant
include those who are in receipt of a range of state benefits. Home
owners or those in the private rented sector aged 60 or over who
do not have central heating are among those who may be eligible
for the Central Heating Programme. For more information, contact
0800 316 1653. Most gas and electricity companies run energy efficiency
schemes under the Energy Efficiency Commitment.